Input:
'''
**Bond lengths and angles, calculated (isolated molecules, atoms numbered as in the SMILES, hydrogens last)**

N=C/C=C\C(N)=O:

| bond | length (Å) |
| --- | --- |
| N1=C2 | 1.281 |
| C2-C3 | 1.464 |
| C3=C4 | 1.342 |
| C4-C5 | 1.488 |
| C5-N6 | 1.361 |
| C5=O7 | 1.219 |

| angle | value (degrees) |
| --- | --- |
| N1-C2-C3 | 117.5 |
| C2-C3-C4 | 127.2 |
| C3-C4-C5 | 125.6 |
| C4-C5-N6 | 113.6 |
| C4-C5-O7 | 124.7 |
| N6-C5-O7 | 121.7 |

CCc1cc(CCl)n[nH]1:

| bond | length (Å) |
| --- | --- |
| C1-C2 | 1.528 |
| C2-C3 | 1.491 |
| C3:C4 | 1.377 |
| C4:C5 | 1.411 |
| C5-C6 | 1.483 |
| C6-Cl7 | 1.796 |
| C5:N8 | 1.329 |
| N8:N9 | 1.345 |
| N9:C3 | 1.355 |

| angle | value (degrees) |
| --- | --- |
| C1-C2-C3 | 112.5 |
| C2-C3-C4 | 131.9 |
| C2-C3-N9 | 122.5 |
| C4-C3-N9 | 105.6 |
| C3-C4-C5 | 105.1 |
| C4-C5-C6 | 129.1 |
| C4-C5-N8 | 111.6 |
| C6-C5-N8 | 119.3 |
| C5-C6-Cl7 | 111.6 |
| C5-N8-N9 | 104.1 |
| N8-N9-C3 | 113.7 |

C=CCO[C@H](C=C)c1ccc([N+](=O)[O-])cc1:

| bond | length (Å) |
| --- | --- |
| C1=C2 | 1.332 |
| C2-C3 | 1.496 |
| C3-O4 | 1.424 |
| O4-C5 | 1.421 |
| C5-C6 | 1.502 |
| C6=C7 | 1.331 |
| C5-C8 | 1.510 |
| C8:C9 | 1.392 |
| C9:C10 | 1.390 |
| C10:C11 | 1.385 |
| C11-N12 | 1.468 |
| N12=O13 | 1.222 |
| N12-O14 | 1.222 |
| C11:C15 | 1.388 |
| C15:C16 | 1.387 |
| C16:C8 | 1.395 |

| angle | value (degrees) |
| --- | --- |
| C1-C2-C3 | 123.3 |
| C2-C3-O4 | 112.6 |
| C3-O4-C5 | 113.4 |
| O4-C5-C6 | 106.0 |
| O4-C5-C8 | 111.8 |
| C6-C5-C8 | 113.4 |
| C5-C6-C7 | 125.7 |
| C5-C8-C9 | 120.4 |
| C5-C8-C16 | 120.0 |
| C9-C8-C16 | 119.5 |
| C8-C9-C10 | 120.8 |
| C9-C10-C11 | 118.3 |
| C10-C11-N12 | 118.8 |
| C10-C11-C15 | 122.4 |

N[C@]1(OC(F)(F)F)CCOC1:

| bond | length (Å) |
| --- | --- |
| N1-C2 | 1.421 |
| C2-O3 | 1.470 |
| O3-C4 | 1.332 |
| C4-F5 | 1.324 |
| C4-F6 | 1.346 |
| C4-F7 | 1.339 |
| C2-C8 | 1.522 |
| C8-C9 | 1.519 |
| C9-O10 | 1.429 |
| O10-C11 | 1.418 |
| C11-C2 | 1.528 |

| angle | value (degrees) |
| --- | --- |
| N1-C2-O3 | 113.2 |
| N1-C2-C8 | 110.6 |
| N1-C2-C11 | 110.3 |
| O3-C2-C8 | 114.7 |
| O3-C2-C11 | 105.2 |
| C8-C2-C11 | 102.0 |
| C2-O3-C4 | 119.4 |
| O3-C4-F5 | 108.7 |
| O3-C4-F6 | 113.5 |
| O3-C4-F7 | 113.1 |
| F5-C4-F6 | 107.8 |
| F5-C4-F7 | 107.5 |
| F6-C4-F7 | 106.0 |
| C2-C8-C9 | 100.4 |

CC(=O)[C@H]1CSCC[C@@H]1OC(F)(F)F:

| bond | length (Å) |
| --- | --- |
| C1-C2 | 1.505 |
| C2=O3 | 1.212 |
| C2-C4 | 1.524 |
| C4-C5 | 1.527 |
| C5-S6 | 1.806 |
| S6-C7 | 1.809 |
| C7-C8 | 1.521 |
| C8-C9 | 1.518 |
| C9-O10 | 1.456 |
| O10-C11 | 1.333 |
| C11-F12 | 1.342 |
| C11-F13 | 1.338 |
| C11-F14 | 1.322 |
| C9-C4 | 1.527 |

| angle | value (degrees) |
| --- | --- |
| C1-C2-O3 | 121.6 |
| C1-C2-C4 | 117.4 |
| O3-C2-C4 | 121.0 |
| C2-C4-C5 | 113.4 |
| C2-C4-C9 | 110.7 |
| C5-C4-C9 | 111.9 |
| C4-C5-S6 | 112.1 |
| C5-S6-C7 | 96.8 |
| S6-C7-C8 | 112.3 |
| C7-C8-C9 | 113.3 |
| C8-C9-O10 | 107.1 |
| C8-C9-C4 | 114.5 |
| O10-C9-C4 | 107.4 |
| C9-O10-C11 | 115.5 |

C=C(/C=C/NC(C)=O)S(C)(=O)=O:

| bond | length (Å) |
| --- | --- |
| C1=C2 | 1.336 |
| C2-C3 | 1.461 |
| C3=C4 | 1.340 |
| C4-N5 | 1.386 |
| N5-C6 | 1.378 |
| C6-C7 | 1.506 |
| C6=O8 | 1.212 |
| C2-S9 | 1.774 |
| S9-C10 | 1.766 |
| S9=O11 | 1.432 |
| S9=O12 | 1.435 |

| angle | value (degrees) |
| --- | --- |
| C1-C2-C3 | 127.1 |
| C1-C2-S9 | 117.6 |
| C3-C2-S9 | 115.4 |
| C2-C3-C4 | 121.9 |
| C3-C4-N5 | 123.8 |
| C4-N5-C6 | 122.2 |
| N5-C6-C7 | 115.0 |
| N5-C6-O8 | 121.9 |
| C7-C6-O8 | 123.1 |
| C2-S9-C10 | 103.0 |
| C2-S9-O11 | 109.1 |
'''

To do:
Keep only the lines before this with "SMILES".

Result:
**Bond lengths and angles, calculated (isolated molecules, atoms numbered as in the SMILES, hydrogens last)**

Nearly 3 Months In, Here’s the Impact Miley Cyrus Is Having on LGBT and Homeless Youth

On May 5, Miley Cyrus' Happy Hippie foundation exploded into our lives with a burst of acoustic joy. Alongside Joan Jett, Cyrus sang the foundation to life with a cover of "Different," a song about being proud of one's differences in the face of antagonism. It would be difficult to find a song more representative of the foundation's mission to raise awareness and support for homeless and LGBT youth. Nearly three months later, we're starting to see the foundation's real impact on the communities it's intended to serve. Cyrus has built a truly unique resource for young people struggling with identity issues.
And this is only the beginning.
The opening run: Cyrus built a ton of buzz around the campaign with those inaugural Backyard Sessions. She used Facebook to share a link to the foundation with each of her covers, which featured Jett, Against Me!'s transgender frontwoman Laura Jane Grace, Ariana Grande and Melanie Safka. Fans from across the world shared her videos, and each one, save her cover of Paul Simon's "50 Ways to Leave Your Lover," received over 1 million views, according to Facebook's view counter. Her collaboration with Grande, a cover of "Don't Dream It's Over," got more than 13 million views.
The Happy Hippie Foundation declined to comment on how much money they've raised or what campaigns it plans to fund. But part of its funding seems to have gone in part toward the creation of a series of online support groups for LGBT and gender-expansive youth, such as Gender Spectrum, which the foundation promoted on its Facebook page on July 27.
"[The support groups] will be a place for young people to get information and help, reaching people who don't have access to physical support groups (whether it's because support groups are not available in their geographic area or because of other barriers, like stigma or fear)," according to the Happy Hippie website.
"Why digital support groups?" the foundation asks. "Because Happy Hippies are committed to helping youth achieve positive outcomes in life and acceptance helps promote self-esteem, well-being, and overall general health for LGBT young people! Experts explain that support groups promote resilience and enable LGBT youth to connect to peers, which counters the stigma they experience on a daily basis." The groups will help connect young people with direct referrals for legal and medical resources, and also provide an open and safe space for youth to share their experiences navigating gender and identity issues.
Outside of the digital realm: Happy Hippies have also been working at a policy level to support homeless shelters for LGBT people across the nation. In March, Cyrus drafted a letter to the New York State legislature encouraging legislators to allocate funding to organizations that support homeless youth. Hundreds of Happy Hippie supporters signed a petition, and when New York state its finalized budget shortly after, it included $4.5 million in funding for homeless youth shelters.
Happy Hippie has also helped support Los Angeles's My Friend's Place with goods to distribute more than 15,000 meals and snacks and over 10,000 pairs of socks and pairs of underwear among homeless youth. It helped fund the My Friend's Place's Transformative Education Program, which teaches life skills and offers arts programming and employment services for the LGBT youth community.
The missions align. According to a study out of the Winston Institute, as much as 40% of homeless youth identifies as LGBT. Family rejection of their sexual or gender identity was the leading cause of homelessness for those LGBT youth surveyed — 46% of those individuals ran away because their families were not accepting, and a full 43% had been kicked out because of their identities. By both providing resources to homeless youth and helping educate others about the LGBT issues, Cyrus and the Happy Hippies Foundation are serving a singular goal of improving the world for LGBT youth.
Both the foundation and Cyrus herself have used their Facebook pages and Instagram accounts share others' personal stories in order to help people understand the struggles and lives of transgender individuals. For a little over two weeks starting June 15, the organization ran an #Instapride campaign on Instagram highlighting transgender activists, YouTube celebrities, writers and students, offering them a platform on which to share their experiences.
"What Miley has that we don't is that we post something and it's mostly people from the trans community who are going to read it and listen to us," Nina Chaubal, co-founder and director of operations of Trans Lifeline, "a hotline staffed by transgender people for transgender people," told Mic. "But when Miley says something, she has her entire fanbase of millions and millions of people who are listening to her. For her to essentially lend her visibility to trans issues is a really big deal."
Everyone profiled attended a massive photo shoot, where Cyrus met them and spoke about why she started the foundation. Precious Davis — "assistant director of diversity recruitment initiatives at Columbia College Chicago, proud trans woman, fiance of Myles Brady, activist, lover, healer and performance artist," as she described herself to Mic — said that Cyrus had been really moved by the death of Leelah Alcorn, a young transgender girl who died by suicide in December 2014 after publicly posting a note asking that someone "Fix society. Please."
"It really touched [Cyrus]," Davis told Mic. "This [shoot] was supposed to be giving light to celebrate the pride of gender-expansive individuals."
Davis described the environment as "charged."
"She talked about how everyone there represented something different. She had really done her research on everyone ... and each person she referenced, like: 'I really like this quality about you and this part of your social media.' The research came from her. She knew all the people there. It was so warm."
Trans Lifeline president and executive director Greta Martela, who appeared in the #InstaPride campaign with her wife, Nina Chaubal, agreed with Davis's estimation, though she was initially a bit skeptical. "The trans community is a community that takes a lot of abuse. And so we're not the most trusting and open community initially," she told Mic. "My initial thought was, 'Yes, we would love help,' but then also: 'Is this something I'm going to feel okay about?'" In the end, however, "I was pleasantly surprised," she said.
She had an in-depth talk with Cyrus about the artist's own perceptions of gender and her discomfort with gender roles, "which to my mind definitely does make her part of the community," Martela said. "I don't know if she sees it that way herself. But everything she was saying felt relatable from the context of being a trans person."
Just like the connections she made with participants at the photo shoot, Cyrus' activism through her Happy Hippie Foundation seems personal and sincere, focusing on effective action for a diverse set of initiatives. In that way, it may be setting a new standard for celebrity activism.